Green fields, gently rolling hills, and the occasional rainbow after a storm, Middle La Noscea is well suited not only to farming, but also to being the first bit of wider Eorzea that many new adventurers encounter.
But not all is as peaceful as it appears; the Calamity worked vast changes upon the land, from the upwelling of two new rivers to shearing the very region in twain with a vast cliff.
Middle La Noscea is typically treated as three separate regions: Summerford, the Zephyr Drift, and the Three-Malm Bend.


What is now known as Summerford was once rather more arid, home mostly to wildflowers and grasses. However, the same Calamity that destroyed Camp Bearded Rock (a Yellowjacket outpost) unleashed the waters under the land; two new rivers begin to carve their paths through the region, watering the soil and making it greener, and ideal for farming.
(1) Encyclopaedia Eorzea Vol. 1, p. 106


The Calamity cost many pirate crews their ships and, therefore, livelihoods; Captain Staelwyrn and his men were no exception. Admiral Merlwyb extended to them a mutually-beneficial opportunity: a farm to replace the ship that cannot be rebuilt with any speed. They would make a blameless, honest living, and Limsa Lominsa would have a new and well-tended farm. Captain Staelwyrn accepted quickly, and was granted Summerford Farms. (2)
Of course, men who labor at sea are not always agreeable to laboring in the fields; Staelwyrn is oft hard-pressed to keep his farmhands on task. But nevertheless, with his firm guiding hand and the assistance of experienced botanists, Summerford begins to prosper, producing splendid oranges that are quite popular among the Yellowjackets at the La Thagran Checkpoint. (3)
(2) Quest: On to Summerford
(3) Quest: Double Dealing
Unremarkable to the mere passerby, a shallow cavern is hollowed out of the rolling hills of Summerford. But to those seeking a place to honor Llymlaen, it is the home of a small shrine. Within stands an ancient monolith, engraved with a prayer. (1)
(1) Encyclopaedia Eorzea Vol. 1, p. 106

Those who have visited Eastern La Noscea well know that the Agelyss River has always flowed from west to east, emptying into the Merlthor Strait. But the Calamity changed many things, and broke open the waterways beneath the earth. The wellspring of the Agelyss River has created a second flow, this one westerly into the Rhotano Sea, that waters the northern part of Summerford. (4) (1)
(4) Map: Eastern La Noscea
(1) Encyclopaedia Eorzea Vol. 1, p. 106

Tiller's Rest is an outpost of Summerford Farms. Staelwyrn put Pfrewahl in charge of the landlocked pirates working hereabout--though what little work he can get out of the fieldhands between their violent tussles is oft interrupted by the theft of their tools. (5) (6)
Though nigh the Agelyss River, the waters are not quite enough to make the soil fertile; to that end is employed "blackloam"--a polite term for dung from the aurochs dwelling in the Cookpot. (7)
(5) Quest: Plowshares to Swords
(6) Quest: A Pound of Cure
(7) Quest: Loam Maintenance

The Cookpot lies in the midst of a peculiar formation of rock, walled in on all sides save the western. Its name was given it by the locals, who are oft concerned about what troubles might be brewing within. (1)
It is thought that Menuis, a bull aurochs of unusual size, is the cause for the wounded aurochs in the area to be so aggressive. Nonetheless, farmers from Tiller's Rest are wont to gather fertilizer here. (7) (8)
(1) Encyclopaedia Eorzea Vol. 1, p. 106
(7) Quest: Loam Maintenance
(8) FATE: Menuis at Work


The Zephyr Gate of Limsa Lominsa opens into Middle La Noscea. Both the Zephyr Drift and the gate are named for the west wind that passes over the grasslands from the Galadion Bay.
Guarded well by the Yellowjackets, the Zephyr Gate is the passage between Limsa Lominsa's Lower Decks and Middle La Noscea. A series of drawbridges and portcullises stand between the heart of the city and any who would invade by foot.
The bridges pass over the Galadion Bay, named for the great ship that bore the city's founders from Aerslaent. (1)
(1) Encyclopaedia Eorzea Vol. 1, p. 106

Wending its way to the La Noscean Lowlands from Limsa Lominsa is the La Thagran Eastroad; and athwart it stands the Checkpoint of the same name. Both are named for Guy La Thagran, an adventurer from the crew of the Galadion. Established and once manned by the Maelstrom, the Yellowjackets keep watch here now. (1)(2)(3)
(1) Encyclopaedia Eorzea Vol. 1, p. 106
(9) Encyclopaedia Eorzea Vol. 1, p. 95
(10) NPC Dialogue: Ostfyr

Along with the Agelyss River to the north, this waterway is new to Middle La Noscea. But it was not long without a name; no sooner had its waters begun to flow, than smugglers and thieves started using them to transport their contraband. (1)
A group of unfriendly goblins has set up camp at the river's headwaters, and all along its length are vicious pugils and yarzons, the latter of which Ostfyr at the La Thagran Checkpoint sometimes hires adventurers to cull. (11)
(1) Encyclopaedia Eorzea Vol. 1, p. 106
(11) Quest: Yarzon, Yarzoff


The northernmost reach of Middle La Noscea is called the Three-Malm Bend. Bounded to the south by the sheer cliffs of the Descent, it extends a literal three malms north, unto the De Nevelle Checkpoint and the passage into Western La Noscea.
Though its western shore is another cliff, cartographers say that its lowest point is barely above sea level. (1)
(1) Encyclopaedia Eorzea Vol. 1, p. 106

Next comes numbers from a calculation. The article continues afterwards.
<<<
Crystal structures (calculated, ±0.03 eV/atom)

### SiO2
Space group P2_12_12_1 (No. 19), 72 atoms in the conventional cell
Cell: a = 4.880 Å, b = 8.243 Å, c = 26.229 Å
Si ×4 at 0.1622 0.6693 0.6378; neighbours 4 O at 1.60 Å
Si ×4 at 0.0100 0.2950 0.6394; neighbours 4 O at 1.60 Å
Si ×4 at 0.1611 0.8110 0.5282; neighbours 4 O at 1.60 Å
Si ×4 at 0.0080 0.1852 0.5280; neighbours 4 O at 1.60 Å
Si ×4 at 0.6621 0.7914 0.6942; neighbours 4 O at 1.60 Å
Si ×4 at 0.5109 0.1657 0.6956; neighbours 4 O at 1.60–1.61 Å
O ×4 at 0.6243 0.9839 0.6957; neighbours 2 Si at 1.60 Å
O ×4 at 0.1238 0.4767 0.6384; neighbours 2 Si at 1.60 Å
O ×4 at 0.1217 0.0036 0.5286; neighbours 2 Si at 1.60 Å
O ×4 at 0.0792 0.7387 0.5829; neighbours 2 Si at 1.60 Å
O ×4 at 0.9075 0.2396 0.5838; neighbours 2 Si at 1.61 Å
O ×4 at 0.4139 0.2158 0.7516; neighbours 2 Si at 1.60 Å
O ×4 at 0.9772 0.7519 0.6815; neighbours 2 Si at 1.61 Å
O ×4 at 0.7535 0.2858 0.6779; neighbours 2 Si at 1.61 Å
O ×4 at 0.4771 0.7116 0.6500; neighbours 2 Si at 1.61 Å
O ×4 at 0.2540 0.1761 0.6572; neighbours 2 Si at 1.61 Å
O ×4 at 0.9760 0.7293 0.4844; neighbours 2 Si at 1.61 Å
O ×4 at 0.7503 0.1948 0.4899; neighbours 2 Si at 1.61 Å
Volume 44.0 Å³ per formula unit, formation energy -3.171 eV/atom

### SiO2
Space group Pca2_1 (No. 29), 72 atoms in the conventional cell
Cell: a = 8.874 Å, b = 9.176 Å, c = 16.075 Å
Si ×4 at 0.1522 0.3585 0.3905; neighbours 4 O at 1.59–1.62 Å
Si ×4 at 0.0425 0.1469 0.0726; neighbours 4 O at 1.60 Å
Si ×4 at 0.1963 0.9178 0.3408; neighbours 4 O at 1.60–1.62 Å
Si ×4 at 0.9872 0.8328 0.7616; neighbours 4 O at 1.60 Å
Si ×4 at 0.1514 0.0980 0.5009; neighbours 4 O at 1.60–1.62 Å
Si ×4 at 0.0063 0.6693 0.4158; neighbours 4 O at 1.60 Å
O ×4 at 0.3332 0.3541 0.3900; neighbours 2 Si at 1.60 Å
O ×4 at 0.0875 0.2453 0.4592; neighbours 2 Si at 1.61 Å
O ×4 at 0.0891 0.3114 0.3004; neighbours 2 Si at 1.61 Å
O ×4 at 0.0964 0.5189 0.4123; neighbours 2 Si at 1.59 Å
O ×4 at 0.1462 0.8602 0.8061; neighbours 2 Si at 1.60 Å
O ×4 at 0.8769 0.9701 0.7755; neighbours 2 Si at 1.61 Å
O ×4 at 0.0125 0.8096 0.6639; neighbours 2 Si at 1.60 Å
O ×4 at 0.9814 0.2687 0.0092; neighbours 2 Si at 1.61 Å
O ×4 at 0.2233 0.1395 0.0691; neighbours 2 Si at 1.61 Å
O ×4 at 0.9815 0.9880 0.0465; neighbours 2 Si at 1.60 Å
O ×4 at 0.0814 0.7842 0.3528; neighbours 2 Si at 1.61 Å
O ×4 at 0.2265 0.9987 0.4287; neighbours 2 Si at 1.62 Å
Volume 54.5 Å³ per formula unit, formation energy -3.150 eV/atom

### SiO2
Space group P1 (No. 1), 36 atoms in the conventional cell
Cell: a = 8.870 Å, b = 9.096 Å, c = 9.134 Å, α = 111.52 °, β = 98.17 °, γ = 98.95 °
Si ×1 at 0.3382 0.9018 0.7125; neighbours 4 O at 1.59–1.61 Å
Si ×1 at 0.7088 0.8089 0.0079; neighbours 4 O at 1.60–1.61 Å
Si ×1 at 0.6944 0.0082 0.8001; neighbours 4 O at 1.59–1.61 Å
Si ×1 at 0.6895 0.1109 0.3065; neighbours 4 O at 1.60 Å
Si ×1 at 0.3314 0.0009 0.2182; neighbours 4 O at 1.60–1.61 Å
Si ×1 at 0.3527 0.7008 0.9214; neighbours 4 O at 1.59–1.61 Å
Si ×1 at 0.1194 0.3931 0.8912; neighbours 4 O at 1.60 Å
Si ×1 at 0.9089 0.5938 0.0990; neighbours 4 O at 1.60 Å
Si ×1 at 0.6754 0.3090 0.1003; neighbours 4 O at 1.60 Å
Si ×1 at 0.1178 0.8779 0.4055; neighbours 4 O at 1.60 Å
Si ×1 at 0.3173 0.2000 0.0113; neighbours 4 O at 1.60 Å
Si ×1 at 0.9101 0.1024 0.5905; neighbours 4 O at 1.60 Å
O ×1 at 0.2268 0.8423 0.5388; neighbours 2 Si at 1.59 Å
O ×1 at 0.2216 0.9921 0.3405; neighbours 2 Si at 1.60 Å
O ×1 at 0.2516 0.5221 0.8714; neighbours 2 Si at 1.59 Å
>>>

In few places is the devastation wrought by the Calamity more evident than the Descent. The fires of Bahamut rained down upon the land around the Nym River, cleaving it in twain and shearing a great cliff. (1) (12)
The new cliff face was initially named "the Descent" so as to warn way hapless travelers from falling over its edge. Now, tremendous staircases and a system of pulleys give the name better meaning: a safe passage from top to bottom, and vice versa. (1) (2)
(1) Encyclopaedia Eorzea Vol. 1, p. 106
(12) NPC Dialogue: Wyrkrhit

With the Descent being torn right into the landscape of Middle La Noscea, overland trade routes to Wineport, Swiftperch, Bronze Lake and beyond were quite severed. Faced with the potential for extinction--or, at least, economic losses--the cargo companies of Limsa Lominsa banded together and hired the platforms and pulley systems of the Skylift built. And so, the bustle and cutthroat of business as usual resumed, with the addition of great leather balloons to take cargo directly to the city. (1) (13) (14)
(1) Encyclopaedia Eorzea Vol. 1, p. 106
(13) NPC Dialogue: Kazai Buoyzai
(14) Quest: Out to Dry

The Nym River was not always a river, nor named for the ancient Nymian Empire. When the Calamity ripped apart Middle La Noscea, it also broke open the shores of Bronze Lake; the waters gushed forth through the new channel in a flood, turning the river from its course. (1)
With the draining of the lake revealing a once-flooded temple to Oschon the Wanderer, this river was dubbed for the great civilization that worshipped Him.
(1) Encyclopaedia Eorzea Vol. 1, p. 106

Five years ago, Woad Whisper Canyon was little more than a dent in the landscape. The Calamity changed this, ripping open the shores of Bronze Lake and pouring forth the Nym River. (1)
Carved swiftly and violently into the earth, it is now ironically known as a place of peaceful enjoyment. The waterfall sends up a lasting cool mist, and local laborers resort here on hot days. Alas, so too do bandits; it were well for travelers to keep out a watchful eye. (1)
(1) Encyclopaedia Eorzea Vol. 1, p. 106

Yet another entrance to the city from the island, the doors of the Foremast are not open to adventurers or ordinary men. This tower is strictly staffed by the Yellowjackets--though sometimes, they stand to be ejected by the ever-hostile wespes that swarm nearby. (1) (15)
The name of the tower follows the same convention as the Mizzenmast and Aftcastle within the city: the mast nearest a ship's bow, which takes the lead in all battles. (1)
(1) Encyclopaedia Eorzea Vol. 1, p. 106
(15) FATE: Go Wespe

Two men of the Galadion's crew struck forth, upon landfall, to explore the coasts and inlands of La Noscea: Guy La Thagran and Jean De Nevelle. For them are named the checkpoints north and south of this region. (1)(9)
The De Nevelle Checkpoint is manned by the Maelstrom, and controls passage to Wineport and Eastern La Noscea beyond. In light of Castrum Occidens and its complement of Garlean forces, the Storm soldiers posted here train continuously. (1) (16)
(1) Encyclopaedia Eorzea Vol. 1, p. 106
(9) Encyclopaedia Eorzea Vol. 1, p. 95
(16) FATE: A Mad, Mad Mad Sergeant